In need of tips/suggestions when to add or multiply probabilities

You add probabilities when the events you are thinking about are alternatives [Reading score 0 goals or 1 goal or 2 goals in their match] - you are looking for "mutually exclusive" events - things which could not happen at the same time (in the same match).

You multiply probabilities when you want two or more different things to happen "at the same time" or "consecutively" [Reading score 1 and Leeds score 1 and Arsenal score 2]. The key thing here is that the events are independent - they do not affect each other, or the second does not affect the first (etc).

In your example, to get a black ball and a white ball you have two "mutually exclusive" possibilities: $1.$ white first, black second; $2.$ black first, white second.

Possibility $1$. You can choose a white first with probability $\frac 3 7$ - and then you have 6 balls left, four of which are black, so $\frac 4 6$ of choosing a black one. These are independent events so multiply to get $\frac 3 7 \times \frac 4 6 = \frac 2 7$.

Possibility $2$. Choosing black first then white gives $\frac 4 7 \times \frac 3 6 = \frac 2 7$.

Adding the two together gives $\frac 4 7$.

It takes some skill and practice to get these right all the time. Time spent working through and understanding key examples is time well spent.

[calculated results, not part of this piece]
+++
Reaction enthalpies from bond strengths (computed, gas phase, 298.15 K, bond dissociation enthalpies in kJ/mol, machine-learned potential, ±2 kJ/mol):

O=C(CC(=O)C1CC1)B(O)O + ammonia, N -> NB(O)O + O=CCC(=O)C1CC1
Broken: B-C in O=C(CC(=O)C1CC1)B(O)O 392.3, N-H in ammonia, N 448.6
Formed: B-N in NB(O)O 538.6, C-H in O=CCC(=O)C1CC1 373.5
ΔH = 840.9 - 912.1 = -71.2 kJ/mol

CS(=O)CCOS(C)(=O)=O + hydrogen peroxide, OO -> CS(=O)(=O)O + CS(=O)CCOO
Broken: S-O in CS(=O)CCOS(C)(=O)=O 344.7, O-O in hydrogen peroxide, OO 209.5
Formed: S-O in CS(=O)(=O)O 378.3, O-O in CS(=O)CCOO 198.6
ΔH = 554.2 - 576.9 = -22.7 kJ/mol

C=CN(C)CC1CCC1 + chloromethane, CCl -> C=CN(C)C + chloromethylcyclobutane, ClCC1CCC1
Broken: N-C in C=CN(C)CC1CCC1 289.5, C-Cl in chloromethane, CCl 349.7
Formed: N-C in C=CN(C)C 288.6, C-Cl in chloromethylcyclobutane, ClCC1CCC1 353.2
ΔH = 639.2 - 641.8 = -2.6 kJ/mol
+++

Always begin by separating out the probabilities of each event, Then:

  • If all the events happen (an "and question") Multiply the probabilities together.
  • If only one of the events happens (an "or question") Add the probabilities together


You're buying a new car with the following options to pick from:

  • 4 cylinder or 6 cylinder
  • Green, Red, Blue, White

what is the probability to get a 6 cylinder AND a white car with a random selection?

enter image description here

As you can see on the leaf of the previous tree there are 8 different colors to choose from, so your probability if to get a car out of 8 different choices, in this case, you multiply the probability of picking a 1 car out of two engine size and 1 from 4 different colors

$$ \frac{1}{2} * \frac{1}{4} = \frac{1}{8} $$

Instead of picking the balls simultaneously, you can pick them one at a time, in which case you need to account for all possible orders. Your calculation only accounts for choosing Black, then White. The probability of choosing White, Black is $\frac{3}{7} \times \frac{4}{6}$, which also comes out to $\frac{2}{7}$.

Therefore, the probability of choosing White and Black in any order (that is, simultaneously), is $\frac{2}{7} + \frac{2}{7} = \frac{4}{7}$.

